<<<
Interaction energies of N[C@@H]1CCO1 and C (methane), C···C, computed (isolated molecules, molecules kept rigid in the shapes that they have in contact, zero with the same shapes far apart, ±0.004 eV)

| distance (Å) | interaction energy (eV) |
| --- | --- |
| 3.32 | -0.024 |
| 3.52 | -0.063 |
| 3.72 | -0.071 |
| 3.92 | -0.066 |
| 4.12 | -0.057 |
| 4.42 | -0.042 |
| 4.72 | -0.030 |
| 5.22 | -0.016 |
| 5.72 | -0.009 |
| 6.72 | -0.004 |
| 7.72 | -0.002 |
| 9.72 | 0.000 |
>>>

One line above contains "---". Quote it in full.

| --- | --- |

God had power and reason to perform the miracles of the Bible.


The Bible is an extraordinary collection of books, and as one would expect, it records some extraordinary events. Some of these events surpass conventional experience and explanation. We call them miracles.

In deciding whether or not to believe the miracles recorded in the Bible, a thoughtful person should work his way through the answers to these three questions:

  • COULD God perform miracles?
  • WOULD God perform miracles?
  • DID God perform miracles?

The answer to each question is explored below.


For something to start from nothing defies the laws of science and thus is a miracle. If God is powerful enough to create the universe (see Topic 3), he’s powerful enough to perform the smaller miracles recorded in the Bible.

God designed the laws of nature, but he’s not bound by them. He has power greater than the laws he designed. Therefore he can override those laws at any time for any special purpose.

No one can say he’s never seen a miracle. Life itself is a miracle, transcending human comprehension, and most people ascribe life to a supernatural cause.

Logic says that if a large miracle can happen, smaller ones can happen too.


There are many miracles recorded in the Bible, but they are not commonplace. In fact, they are unusual events clustered mostly around three relatively brief periods of time:

  • Moses and Joshua (1490-1440 BC, escape from Egypt and desert experience)
  • Elijah and Elisha (910-830 BC, establishing authority of the prophets)
  • Jesus Christ and the apostles (30-70 AD, introduction of Jesus to the world)

In each of these periods, God gave a major new revelation of himself and – to enhance believability – he accompanied each new revelation with miraculous visible signs. For example, it was by walking on water, turning water into wine and healing sick people that Jesus received attention and credibility. If he had simply appeared on the scene and said he was God, no one would have believed him. The Bible specifically names 35 miracles which Jesus performed (listed on this page), all during the last three years of his life. It was his demonstration of power that made believers out of scoffers.

When we understand why he would do these things, we find it easier to believe that he actually did them.


If God could perform miracles and if he would have special reason to perform them, the only remaining question is whether or not he actually did perform them.

None of us is a personal observer of everything God has done through the ages. Just because something isn’t occurring in our presence today doesn’t mean that it’s never occurred in the past.

Even though nearly all secular historical documents from antiquity have decayed or been lost (see Topic 20), we still have outside corroborating evidence for the miracles. For example, the most profound and important miracle recorded in the Bible is the resurrection of Jesus Christ from the dead. The Bible says he was crucified on a cross and placed in a sealed tomb guarded by Roman soldiers, but three days later he came back to life and vanished from the tomb. Over the next 40 days, he was seen by over 500 witnesses. During that time, he taught his disciples about the gospel (‘good news’) and told them to tell the whole world. Then he ascended out of sight into the clouds.

Even apart from the Bible record, there’s strong logical and historical evidence supporting this miracle:

  • The tomb had to be empty, otherwise the disciples could not have successfully proclaimed the resurrection in the very city where Christ’s dead body was being guarded by soldiers and there would not have been such a great number of believers.
  • If the tomb were still occupied when word of the resurrection spread throughout Jerusalem – which caused embarrassment for the authorities and fueled the very kind of belief they were trying to eradicate – they would no doubt have publicly displayed the body to quell this electrifying story if the body were still there.
  • Secular history shows clearly that the early church completely disregarded the tomb; illustrating that they worshiped the risen Christ. They changed their day of worship from Saturday to Sunday in commemoration of the resurrection. The sacraments of baptism and communion were practiced by the church and would have been meaningless apart from the resurrection.
  • Secular history reports how the disciples gave their lives – many were martyred (see Topic 22) – in telling this story and it’s highly unlikely that they would be willing to die for something they knew was a hoax.


The miracles recorded in the Bible are extraneous to our personal experience. We know about them only from what we read and they can no longer be corroborated by living testimony.

However, the Bible speaks of another kind of miracle – called the ‘new birth’ (see Topic 62) – which is personally experiential and also verifiable by testimony of others. People who have experienced this personal miracle in their lives, and/or talked to others who have experienced it, have less difficulty believing the historical miracles of the Bible than do people who don’t know anything about the personal miracles.

Anyone who is skeptical of miracles can make a private experiment to prove or disprove personally whether or not a miracle (supernatural happening) is really possible. The result will be his own personal miracle. The Bible provides all the necessary information for this experiment as summarized in Topics 53-62.


MIRACLE: an effect or extraordinary event in the physical world which surpasses all known human or natural powers and is ascribed to a supernatural cause.

Here's a sampling of what the Bible says on this subject.

John 2:11
People believed in Jesus because of his miracles

Acts 2:22
God publicly endorsed Jesus by miracles

Matthew 4:23-25
Jesus performed more miracles than those specifically named in the Bible

Acts 5:12-16
Apostles also had power to perform miracles, drawing crowds and making believers

For help, see Topic 29.


Healed diseased woman
Healed paralyzed man
Raised girl from dead
Healed Peter’s mother-in-law
Restored withered hand
Freed boy from demon
Walked on water
Restored sight to blind man
Freed girl from demon
Healed deaf/mute man
Freed man from demon
Gave sight to two blind men
Healed mute man
Put coin in fish’s mouth
Gave sight to blind man (1)
Gave sight to blind man (2)
Raised boy from dead
Healed handicapped woman
Turned water into wine
Raised man from dead
Filled fish nets (1)
Filled fish nets (2)
Healed a leper
Fed 4,000 people
Fed 5,000 people
Quieted storm
Expelled demons
Withered fig tree
Healed servant
Healed sick man
Restored man’s ear
Cured ten lepers
Cured lame man
Healed crazy man
Healed boy

Posted in Bible Survey.